Dunedin ratepayers will be called on for the third year in a row to help balance Forsyth Barr Stadium's books.
[numbers from a calculation, not part of this article]
~~~
Calculated electron affinities of radicals (gas phase, 298.15 K, from a machine-learned potential, ±3 kJ/mol)

| radical | anion | electron affinity (kJ/mol) |
| --- | --- | --- |
| O=C([N]C(NO)c1nnon1)Oc1nnon1 | O=C([N-]C(NO)c1nnon1)Oc1nnon1 | 433 |
| O=C(NC([N]O)c1nnon1)Oc1nnon1 | O=C(NC([N-]O)c1nnon1)Oc1nnon1 | 216 |
| O=C([N]C1(C=NO)CCCCCC1)OB(O)c1ccon1 | O=C([N-]C1(C=NO)CCCCCC1)OB(O)c1ccon1 | 364 |
| [O]B(OC(=O)NC1(C=NO)CCCCCC1)c1ccon1 | O=C(NC1(C=NO)CCCCCC1)OB([O-])c1ccon1 | 417 |
| O=C([N]C1(F)CCOC1Sc1ccccn1)N1CCCNC1 | O=C([N-]C1(F)CCOC1Sc1ccccn1)N1CCCNC1 | 317 |
| O=C(NC1(F)CCOC1Sc1ccccn1)N1CCC[N]C1 | O=C(NC1(F)CCOC1Sc1ccccn1)N1CCC[N-]C1 | 181 |
| O=C([N]C1(O)CC(OC(F)(F)F)C1)C1CCOCO1 | O=C([N-]C1(O)CC(OC(F)(F)F)C1)C1CCOCO1 | 355 |
| [O]C1(NC(=O)C2CCOCO2)CC(OC(F)(F)F)C1 | O=C(NC1([O-])CC(OC(F)(F)F)C1)C1CCOCO1 | 286 |
| O=C([N]C12CCCC1CC2)c1cccc2ccccc12 | O=C([N-]C12CCCC1CC2)c1cccc2ccccc12 | 286 |
| O=C([N]C12CCCCC1CNCC2)c1ccncn1 | O=C([N-]C12CCCCC1CNCC2)c1ccncn1 | 312 |
| O=C(NC12CCCCC1C[N]CC2)c1ccncn1 | O=C(NC12CCCCC1C[N-]CC2)c1ccncn1 | 104 |
| O=C([N]C12CCNC1CCCO2)c1cnncn1 | O=C([N-]C12CCNC1CCCO2)c1cnncn1 | 349 |
| O=C(NC12CC[N]C1CCCO2)c1cnncn1 | O=C(NC12CC[N-]C1CCCO2)c1cnncn1 | 145 |
| O=C([N]C12CCNC1CCNC2)C1CS1 | O=C([N-]C12CCNC1CCNC2)C1CS1 | 309 |
| O=C(NC12CC[N]C1CCNC2)C1CS1 | O=C(NC12CC[N-]C1CCNC2)C1CS1 | 112 |
| O=C(NC12CCNC1CC[N]C2)C1CS1 | O=C(NC12CCNC1CC[N-]C2)C1CS1 | 146 |
| O=C(NC12CCNC1CCNC2)[C]1CS1 | O=C(NC12CCNC1CCNC2)[C-]1CS1 | 175 |
~~~
Staffing at Dunedin libraries is being restructured in a bid to make the service more efficient.
A storm is brewing in Victoria Rd where some residents say the Dunedin City Council's plan to install a shared walk/cycle path is rushed and a potential disaster.
The $4.5 million South Dunedin cycle network may not be completed within the Dunedin City Council's four-year deadline, as Victoria Rd potentially poses another stumbling block.
The number of dogs being allowed to do their business on Dunedin sports fields and run around them off the lead has prompted the city's animal services team to increase its monitoring and education of dog owners.
Dunedin City Council staff have been investigating issues at the East Taieri dog park to see what can be done after users asked the council to tackle weed, drainage and lighting issues there.
Parts of Dunedin are lacking basic maintenance and city council staff need to put pressure on contractors to improve their performance, a Dunedin city councillor says.
A proposal to trial a new process for commissioning public art for Dunedin has been rejected by city councillors.
Not content to let the sleeping fluoridation bear lie, new city councillors Mike Lord and David Benson-Pope may poked it firmly in the stomach yesterday.
Dunedin city councillors have asked staff to report in the next six months to the community development and environment committee on how the lane charging system at Moana Pool is working.
The Dunedin City Council has accepted an offer from the Taieri Community Facilities Trust to work with the council on developing further a project for a proposed new pool in Mosgiel.
Forsyth Barr Stadium may be losing money but events held there since it opened have provided a $45 million economic benefit for Dunedin, the boss of the company running the stadium said as the city council agreed to pump in another $1.4 million to help the company break even.
New tenants of Dunedin City Council flats will not be allowed to smoke inside from July 1.
It appears the Dunedin City Council has avoided a date in court with one of its councillors, for the time being at least.
The Dunedin City Council has decided to continue with its Warm Dunedin scheme for at least another year.
The Dunedin City Council has voted to not invest in the munitions, tobacco, fossil fuel extraction, gambling or pornography industries.
Dunedin Mayor Dave Cull has set the scene for city councillors as they begin debating what to spend ratepayers' money on, and what not to, in the 2014-15 financial year.
Dunedin city councillor Richard Thomson thinks he might have a plan that could satisfy the desires of both sides of the debate over which part of Portobello Rd/Harington Point Rd to improve first.
A series of measures to try to speed up the processing of building consents has been outlined by Dunedin City Council senior management, but they warn the problem not will be fixed overnight.
Support has been sought from the Dunedin City Council for a large new joint sports hub development behind Logan Park High School.